Material:
~~~
## Relaxed crystal structures (calculated, ±0.03 eV/atom)

### MnN2F5
Space group Pnma (No. 62), 32 atoms in the conventional cell
Cell: a = 5.881 Å, b = 7.287 Å, c = 11.899 Å
Mn ×4 at 0.0000 0.5000 0.0000; neighbours 6 F at 1.76–2.54 Å
N ×4 at 0.4985 0.7500 0.7965
N ×4 at 0.3984 0.2500 0.8153; neighbours 2 F at 1.36 Å
F ×4 at 0.0001 0.7500 0.9584; neighbours 2 Mn at 1.89 Å
F ×8 at 0.2760 0.4607 0.5945; neighbours 1 Mn at 1.76 Å
F ×8 at 0.2673 0.1042 0.8447; neighbours 1 N at 1.36 Å, 1 Mn at 2.54 Å
Volume 127.5 Å³ per formula unit, formation energy -0.560 eV/atom

### MnNF3
Space group P4/mbm (No. 127), 10 atoms in the conventional cell
Cell: a = 5.593 Å, c = 3.829 Å
Mn ×2 at 0.5000 0.0000 0.0000; neighbours 6 F at 1.82–2.14 Å
N ×2 at 0.0000 0.0000 0.5000
F ×4 at 0.2700 0.7700 0.0000; neighbours 2 Mn at 1.82–2.14 Å
F ×2 at 0.5000 0.0000 0.5000; neighbours 2 Mn at 1.91 Å
Volume 59.9 Å³ per formula unit, formation energy -1.127 eV/atom

### MnNF3
Space group Pm-3m (No. 221), 5 atoms in the conventional cell
Cell: a = 3.869 Å
Mn ×1 at 0.5000 0.5000 0.5000; neighbours 6 F at 1.93 Å
N ×1 at 0.0000 0.0000 0.0000
F ×3 at 0.5000 0.5000 0.0000; neighbours 2 Mn at 1.93 Å
Volume 57.9 Å³ per formula unit, formation energy -1.093 eV/atom
Same arrangement of atoms: SnCCl3, AgCoF3, K3CO, CrTcO3

### MnN2SO4F3
Space group P2_1 (No. 4), 44 atoms in the conventional cell
Cell: a = 6.476 Å, b = 9.520 Å, c = 10.823 Å, β = 95.02 °
Mn ×2 at 0.6391 0.9722 0.7296; neighbours 4 F at 1.78–1.87 Å, 2 O at 2.24 Å
Mn ×2 at 0.1731 0.8915 0.6904; neighbours 3 F at 2.06–2.14 Å, 3 O at 2.17–2.25 Å
S ×2 at 0.4095 0.8407 0.9681; neighbours 3 O at 1.43–1.46 Å, 1 F at 1.55 Å
S ×2 at 0.8824 0.1201 0.5091; neighbours 3 O at 1.43 Å, 1 F at 1.55 Å
N ×2 at 0.9441 0.6057 0.9229; neighbours 1 O at 1.10 Å
N ×2 at 0.8145 0.5363 0.7331; neighbours 1 O at 1.10 Å
N ×2 at 0.2537 0.3768 0.7476; neighbours 1 N at 1.10 Å
N ×2 at 0.6318 0.8485 0.3170; neighbours 1 N at 1.10 Å
O ×2 at 0.2322 0.8142 0.8787; neighbours 1 S at 1.46 Å, 1 Mn at 2.17 Å
O ×2 at 0.0623 0.0342 0.5429; neighbours 1 S at 1.44 Å, 1 Mn at 2.17 Å
O ×2 at 0.3103 0.5645 0.4564; neighbours 1 S at 1.43 Å, 1 Mn at 2.25 Å
O ×2 at 0.4007 0.3688 0.0880; neighbours 1 S at 1.44 Å, 1 Mn at 2.24 Å
O ×2 at 0.9329 0.0334 0.0410; neighbours 1 N at 1.10 Å
O ×2 at 0.3331 0.0882 0.2988; neighbours 1 N at 1.10 Å
O ×2 at 0.6341 0.4301 0.9319; neighbours 1 S at 1.43 Å
O ×2 at 0.1229 0.6719 0.6161; neighbours 1 S at 1.44 Å, 1 Mn at 2.25 Å
F ×2 at 0.8043 0.1041 0.8003; neighbours 1 Mn at 1.78 Å
F ×2 at 0.4721 0.8374 0.6467; neighbours 2 Mn at 1.86–2.10 Å
F ×2 at 0.1321 0.3550 0.2818; neighbours 2 Mn at 1.87–2.06 Å
F ×2 at 0.6163 0.5574 0.2518; neighbours 2 Mn at 1.87–2.14 Å
F ×2 at 0.5496 0.1941 0.9732; neighbours 1 S at 1.55 Å
F ×2 at 0.0811 0.7548 0.4112; neighbours 1 S at 1.55 Å
Volume 166.2 Å³ per formula unit, formation energy -1.433 eV/atom

### Na5Mn3F14
Space group P2_12_12_1 (No. 19), 88 atoms in the conventional cell
Cell: a = 7.424 Å, b = 11.865 Å, c = 12.340 Å
Na ×4 at 0.0199 0.2128 0.7714; neighbours 7 F at 2.32–2.70 Å
Na ×4 at 0.1746 0.0041 0.3352; neighbours 7 F at 2.25–2.82 Å
Na ×4 at 0.2024 0.4851 0.6725; neighbours 7 F at 2.19–2.42 Å
Na ×4 at 0.2354 0.7636 0.0104; neighbours 7 F at 2.23–2.72 Å
Na ×4 at 0.2258 0.2613 0.0184; neighbours 7 F at 2.27–2.83 Å
Mn ×4 at 0.9951 0.2579 0.2467; neighbours 6 F at 1.83–2.12 Å
Mn ×4 at 0.0003 0.5054 0.4362; neighbours 6 F at 1.82–2.04 Å
~~~

Request:
Copy the lines further up exactly.

Reply:
## Relaxed crystal structures (calculated, ±0.03 eV/atom)

### MnN2F5
Space group Pnma (No. 62), 32 atoms in the conventional cell
Cell: a = 5.881 Å, b = 7.287 Å, c = 11.899 Å
Mn ×4 at 0.0000 0.5000 0.0000; neighbours 6 F at 1.76–2.54 Å
N ×4 at 0.4985 0.7500 0.7965
N ×4 at 0.3984 0.2500 0.8153; neighbours 2 F at 1.36 Å
F ×4 at 0.0001 0.7500 0.9584; neighbours 2 Mn at 1.89 Å
F ×8 at 0.2760 0.4607 0.5945; neighbours 1 Mn at 1.76 Å
F ×8 at 0.2673 0.1042 0.8447; neighbours 1 N at 1.36 Å, 1 Mn at 2.54 Å
Volume 127.5 Å³ per formula unit, formation energy -0.560 eV/atom

### MnNF3
Space group P4/mbm (No. 127), 10 atoms in the conventional cell
Cell: a = 5.593 Å, c = 3.829 Å
Mn ×2 at 0.5000 0.0000 0.0000; neighbours 6 F at 1.82–2.14 Å
N ×2 at 0.0000 0.0000 0.5000
F ×4 at 0.2700 0.7700 0.0000; neighbours 2 Mn at 1.82–2.14 Å
F ×2 at 0.5000 0.0000 0.5000; neighbours 2 Mn at 1.91 Å
Volume 59.9 Å³ per formula unit, formation energy -1.127 eV/atom

### MnNF3
Space group Pm-3m (No. 221), 5 atoms in the conventional cell
Cell: a = 3.869 Å
Mn ×1 at 0.5000 0.5000 0.5000; neighbours 6 F at 1.93 Å
N ×1 at 0.0000 0.0000 0.0000
F ×3 at 0.5000 0.5000 0.0000; neighbours 2 Mn at 1.93 Å
Volume 57.9 Å³ per formula unit, formation energy -1.093 eV/atom
Same arrangement of atoms: SnCCl3, AgCoF3, K3CO, CrTcO3

### MnN2SO4F3
Space group P2_1 (No. 4), 44 atoms in the conventional cell
Cell: a = 6.476 Å, b = 9.520 Å, c = 10.823 Å, β = 95.02 °
Mn ×2 at 0.6391 0.9722 0.7296; neighbours 4 F at 1.78–1.87 Å, 2 O at 2.24 Å
Mn ×2 at 0.1731 0.8915 0.6904; neighbours 3 F at 2.06–2.14 Å, 3 O at 2.17–2.25 Å
S ×2 at 0.4095 0.8407 0.9681; neighbours 3 O at 1.43–1.46 Å, 1 F at 1.55 Å
S ×2 at 0.8824 0.1201 0.5091; neighbours 3 O at 1.43 Å, 1 F at 1.55 Å
N ×2 at 0.9441 0.6057 0.9229; neighbours 1 O at 1.10 Å
N ×2 at 0.8145 0.5363 0.7331; neighbours 1 O at 1.10 Å
N ×2 at 0.2537 0.3768 0.7476; neighbours 1 N at 1.10 Å
N ×2 at 0.6318 0.8485 0.3170; neighbours 1 N at 1.10 Å
O ×2 at 0.2322 0.8142 0.8787; neighbours 1 S at 1.46 Å, 1 Mn at 2.17 Å
O ×2 at 0.0623 0.0342 0.5429; neighbours 1 S at 1.44 Å, 1 Mn at 2.17 Å
O ×2 at 0.3103 0.5645 0.4564; neighbours 1 S at 1.43 Å, 1 Mn at 2.25 Å
O ×2 at 0.4007 0.3688 0.0880; neighbours 1 S at 1.44 Å, 1 Mn at 2.24 Å
O ×2 at 0.9329 0.0334 0.0410; neighbours 1 N at 1.10 Å
O ×2 at 0.3331 0.0882 0.2988; neighbours 1 N at 1.10 Å
O ×2 at 0.6341 0.4301 0.9319; neighbours 1 S at 1.43 Å
O ×2 at 0.1229 0.6719 0.6161; neighbours 1 S at 1.44 Å, 1 Mn at 2.25 Å
F ×2 at 0.8043 0.1041 0.8003; neighbours 1 Mn at 1.78 Å
F ×2 at 0.4721 0.8374 0.6467; neighbours 2 Mn at 1.86–2.10 Å
F ×2 at 0.1321 0.3550 0.2818; neighbours 2 Mn at 1.87–2.06 Å
F ×2 at 0.6163 0.5574 0.2518; neighbours 2 Mn at 1.87–2.14 Å
F ×2 at 0.5496 0.1941 0.9732; neighbours 1 S at 1.55 Å
F ×2 at 0.0811 0.7548 0.4112; neighbours 1 S at 1.55 Å
Volume 166.2 Å³ per formula unit, formation energy -1.433 eV/atom

### Na5Mn3F14
Space group P2_12_12_1 (No. 19), 88 atoms in the conventional cell
Cell: a = 7.424 Å, b = 11.865 Å, c = 12.340 Å
Na ×4 at 0.0199 0.2128 0.7714; neighbours 7 F at 2.32–2.70 Å
Na ×4 at 0.1746 0.0041 0.3352; neighbours 7 F at 2.25–2.82 Å
Na ×4 at 0.2024 0.4851 0.6725; neighbours 7 F at 2.19–2.42 Å
Na ×4 at 0.2354 0.7636 0.0104; neighbours 7 F at 2.23–2.72 Å
Na ×4 at 0.2258 0.2613 0.0184; neighbours 7 F at 2.27–2.83 Å
Mn ×4 at 0.9951 0.2579 0.2467; neighbours 6 F at 1.83–2.12 Å
Mn ×4 at 0.0003 0.5054 0.4362; neighbours 6 F at 1.82–2.04 Å